Task:
Count the lines below that hold "Volume".

Data:
'''
Crystal structures (computed, machine-learned potential, ±5 kJ/mol per atom)

### CeAlO3
Space group Imma (No. 74), 20 atoms in the conventional cell
Cell: a = 5.303 Å, b = 7.483 Å, c = 5.333 Å
Ce ×4 at 0.5000 0.2500 0.5015
Al ×4 at 0.5000 0.0000 0.0000
O ×4 at 0.0000 0.7500 0.5471
O ×8 at 0.2500 0.0243 0.7500
Volume 52.9 Å³ per formula unit, formation energy -1801 kJ/mol

### Ce3Os4Al12
Space group P6_3/mmc (No. 194), 38 atoms in the conventional cell
Cell: a = 8.857 Å, c = 9.553 Å
Ce ×6 at 0.3841 0.1921 0.7500
Al ×4 at 0.6667 0.3333 0.5145
Al ×12 at 0.3267 0.1633 0.0749
Al ×6 at 0.1250 0.5625 0.7500
Al ×2 at 0.0000 0.0000 0.7500
Os ×6 at 0.0000 0.5000 0.5000
Os ×2 at 0.0000 0.0000 0.5000
Volume 324.5 Å³ per formula unit, formation energy -1138 kJ/mol
Same arrangement of atoms: Tm3Os4Al12, Nd3Os4Al12, Ho3Os4Al12, Y3Os4Al12

### CePd2Al3
Space group P6/mmm (No. 191), 6 atoms in the conventional cell
Cell: a = 5.414 Å, c = 4.194 Å
Ce ×1 at 0.0000 0.0000 0.0000
Al ×3 at 0.5000 0.0000 0.5000
Pd ×2 at 0.6667 0.3333 0.0000
Volume 106.5 Å³ per formula unit, formation energy -519 kJ/mol
Same arrangement of atoms: CePd2Zn3, CePd2Ga3, YCo3Ni2, LaPd2Ga3
'''

Answer:
3